Dear Esther is a terrible video game.
Which would be a problem if Dear Esther was a video game.
What began in 2008 as a mod for Half-Life 2 has, after years of picking up first buzz and then critical acclaim, transformed in 2012 into a full-blown commercial release, with all the updated visuals and polish to go along with it.
Dear Esther drops you on an island in the Hebrides, off the coast of Scotland. Once there, you walk around. Very slowly. Every once in a while, as you make your way around the island exploring its paths and hillsides and trails, you'll be interrupted by a narrator providing you with increasingly fragmented and confusing accounts of yourself, your wife and then...other stuff.
And that's it.
Gorgeous. I've seen the ageing Source Engine do some neat tricks before, but I have never seen it look as good as it does in Dear Esther. For an island almost entirely devoid of life everything looks, well, alive, and the lighting effects used for the weather and inside caves is stunning.
A Novel Concept. You've probably never played anything like Dear Esther. The way it takes the medium of video games, rips everything out then takes the remaining husk on a walk for a bit of a chat was the reason people went mad for this as a mod, and nearly four years on it's still a refreshingly unique idea. Even if you hate the story, hate the setting and hate British motorways, you should still applaud a game that tries to do something truly unique.
WHY: Even if you don't like the content, the structure and design on display here is still something you need to experience.
Developer: Dear Esther / The Chinese Room
Platforms: PC
Released: February 14
Type of game: First-Person Island-Wandering / Story-Listening.
What I played: Took around two hours to play through all chapters to completion.
My Two Favorite Things
- This is a beautiful, if not video game, then thing.
- It's a brave experiment, and the world always needs more brave experiments.
My Two Least-Favorite Things
- It's occasionally too self-indulgent at the expense of the "player".
- I just didn't find the story and mystery on offer terribly interesting.
Made-to-Order Back-of-Box Quotes
- "The future of first-person shooters is first-person slow walking" - Luke Plunkett,
- "Who the fuck is Esther?" - Luke Plunkett,
- "The most menacing aerial I have ever seen." - Luke Plunkett,
Wordy Wordsmith. Yeah, you can give indie games a little slack for being over-eager on the use of a thesaurus, but there are moments in Dear Esther where the narrator becomes almost comedic, so intent is he (well, the script) on searching for words longer than four syllables for what feels like the sake of it.
Walk Like a Man. It's a definite design decision to not only skip the inclusion of a "run" button, but to make your regular walking speed nice and slow. You're supposed to do this properly, walk each step as you would in real life, actually explore every inch of the island. It's also because walking triggers randomised narration fragments, and skipping or running would spoil this. But a lot of the island is boring. And if you end up at a dead-end and are forced to backtrack, it can feel like water torture, drip by drip, step by step.
Not a Game. Here's where Dear Esther will fall down for a lot of people. There's just nothing to do. You walk, and see things, and listen to the narrator, but you can't interact with or pick up or affect anything. So all that's keeping you moving is the story (which will not be for everyone, myself included) and some nice visual effects. If you don't dig the story, there's almost nothing left.
Dear Esther should be applauded for prioritising story over all else, and for taking bold design decisions that adhere to that vision. My problem is that its vision is perhaps too bold, and that by positioning itself as a video game it's actually doing itself a disservice.
The story here may have been better left at just that, a story, because having the player trudge through it one step at a time - even if that was the idea, to better immerse them - often feels like a forced march instead of a journey of discovery. Especially when there's almost nothing to do while on that journey.
In other words, this is a book. An audio book, if you will, in which your mouse and keyboard are as "gamey" as your fingers are when turning the page of a novel.
So, yeah, I didn't like this as a game. I didn't really like it as a story, either. But you know what? Who cares. There's promise here in Dear Esther's structure, if not its execution.
You've likely never played anything like Dear Esther before, something which goes against almost everything you think you know about how a "game" should be designed and played. So if you're at all interested in seeing how games could be if they put the guns down and just started talking, you should at least check it out.

Request:
Write out the line below that has "Cc1c(S)n[nH]c1P(CCl)C(C)[Si](C)(C)COC(F)".

Material:
/*
Heats of reaction, calculated (gas phase, 298.15 K, machine-learned potential, ±0.04 eV)

{"reaction": "Cc1c(S)n[nH]c1P(C)C(C)[Si](C)(C)COC(F)(F)F + chlorine (ClCl) → Cc1c(S)n[nH]c1P(C)C(CCl)[Si](C)(C)COC(F)(F)F + hydrogen chloride (Cl)", "type": "chlorination of a saturated carbon", "reaction_enthalpy_ev": -1.236}
{"reaction": "Cc1c(S)n[nH]c1P(C)C(C)[Si](C)(C)COC(F)(F)F + methane (C) → ethane (CC) + Cc1c(S)n[nH]c1P(C)C[Si](C)(C)COC(F)(F)F", "type": "exchange of groups with methane", "reaction_enthalpy_ev": 0.105}
{"reaction": "Cc1c(S)n[nH]c1P(C)C(C)[Si](C)(C)COC(F)(F)F + chlorine (ClCl) → Cc1c(S)n[nH]c1P(CCl)C(C)[Si](C)(C)COC(F)(F)F + hydrogen chloride (Cl)", "type": "chlorination of a saturated carbon", "reaction_enthalpy_ev": -1.235}
{"reaction": "Cc1c([N+](=O)[O-])nnc(NCc2ncc[nH]2)c1NN + nitric acid (O[N+](=O)[O-]) → Cc1c([N+](=O)[O-])nnc(NCc2nc([N+](=O)[O-])c[nH]2)c1NN + water (O)", "type": "nitration of the aromatic ring with nitric acid", "reaction_enthalpy_ev": -1.284}
{"reaction": "Cc1c([N+](=O)[O-])nnc(NCc2ncc[nH]2)c1NN + chlorine (ClCl) → Cc1c([N+](=O)[O-])nnc(NC(Cl)c2ncc[nH]2)c1NN + hydrogen chloride (Cl)", "type": "chlorination of a saturated carbon", "reaction_enthalpy_ev": -1.154}
{"reaction": "Cc1c([N+](=O)[O-])nnc(NCc2ncc[nH]2)c1NN + chlorine (ClCl) → NNc1c(NCc2ncc[nH]2)nnc([N+](=O)[O-])c1CCl + hydrogen chloride (Cl)", "type": "chlorination of a saturated carbon", "reaction_enthalpy_ev": -0.999}
{"reaction": "Cc1c([N+](=O)[O-])nnc(NCc2ncc[nH]2)c1NN + chlorine (ClCl) → Cc1c([N+](=O)[O-])nnc(NCc2ncc(Cl)[nH]2)c1NN + hydrogen chloride (Cl)", "type": "chlorination of the aromatic ring", "reaction_enthalpy_ev": -1.131}
{"reaction": "Cc1c([N+](=O)[O-])nnc(NCc2ncc[nH]2)c1NN + 3 hydrogen ([H][H]) → Cc1c(N)nnc(NCc2ncc[nH]2)c1NN + 2 water (O)", "type": "reduction of the nitro group with hydrogen", "reaction_enthalpy_ev": -5.038}
{"reaction": "Cc1c([N+](=O)[O-])nnc(NCc2ncc[nH]2)c1NN + methane (C) → CNc1nnc([N+](=O)[O-])c(C)c1NN + Cc1ncc[nH]1", "type": "exchange of groups with methane", "reaction_enthalpy_ev": 0.340}
{"reaction": "Cc1c([N+](=O)[O-])nnc(NCc2ncc[nH]2)c1NN + nitric acid (O[N+](=O)[O-]) → Cc1c([N+](=O)[O-])nnc(NCc2ncc([N+](=O)[O-])[nH]2)c1NN + water (O)", "type": "nitration of the aromatic ring with nitric acid", "reaction_enthalpy_ev": -1.194}
{"reaction": "Cc1c([N+](=O)[O-])nnc(NCc2ncc[nH]2)c1NN + chlorine (ClCl) → Cc1c([N+](=O)[O-])nnc(NCc2nc(Cl)c[nH]2)c1NN + hydrogen chloride (Cl)", "type": "chlorination of the aromatic ring", "reaction_enthalpy_ev": -1.224}
{"reaction": "Cc1c[nH]c(B(O)O)n1 + nitric acid (O[N+](=O)[O-]) → Cc1nc(B(O)O)[nH]c1[N+](=O)[O-] + water (O)", "type": "nitration of the aromatic ring with nitric acid", "reaction_enthalpy_ev": -0.971}
{"reaction": "Cc1c[nH]c(B(O)O)n1 + chlorine (ClCl) → OB(O)c1nc(CCl)c[nH]1 + hydrogen chloride (Cl)", "type": "chlorination of a saturated carbon", "reaction_enthalpy_ev": -1.156}
{"reaction": "Cc1c[nH]c(B(O)O)n1 + chlorine (ClCl) → Cc1nc(B(O)O)[nH]c1Cl + hydrogen chloride (Cl)", "type": "chlorination of the aromatic ring", "reaction_enthalpy_ev": -1.158}
{"reaction": "Cc1c[nH]c(C(C)(C)C)c1 + chlorine (ClCl) → Cc1c[nH]c(C(C)(C)C)c1Cl + hydrogen chloride (Cl)", "type": "chlorination of the aromatic ring", "reaction_enthalpy_ev": -1.235}
{"reaction": "Cc1c[nH]c(C(C)(C)C)c1 + nitric acid (O[N+](=O)[O-]) → Cc1cc(C(C)(C)C)[nH]c1[N+](=O)[O-] + water (O)", "type": "nitration of the aromatic ring with nitric acid", "reaction_enthalpy_ev": -1.480}
*/

Reply:
{"reaction": "Cc1c(S)n[nH]c1P(C)C(C)[Si](C)(C)COC(F)(F)F + chlorine (ClCl) → Cc1c(S)n[nH]c1P(CCl)C(C)[Si](C)(C)COC(F)(F)F + hydrogen chloride (Cl)", "type": "chlorination of a saturated carbon", "reaction_enthalpy_ev": -1.235}